Former hurler tells of struggle with depression

Cork's Conor Cusack urges people with mental health problems not to suffer in silence

Conor Cusack spoke to students at University College Cork. Screengrab.

Former Cork hurler, Conor Cusack spoke last night of his struggle with depression and how he contemplated taking his own life.

He urged people suffering mental health problems not to suffer in silence but to reach out to others and seek help.

Mr Cusack said that his struggles with mental health started when he was 15 and he began suffering panic attacks which led to him to withdrawing from his family and friends, prompting him to give up school in his Leaving Cert year much to the dismay of his parents.

He told how he would wake at night in a ball of sweat and spend hours weeping with tears as the panic attacks became more intense and frequent until depression overtook him to the point that he spent five months in his bedroom, refusing to go out.


Mr Cusack, who last month was widely praised by mental health campaigners for his candid blog chronicling his own journey from depression to positivity, received a warm and enthusiastic reception from an audience of close to 400 people at University College Cork.

Speaking on the theme “A journey with my freedom friend”, at an event organised by the UCC Students Union, Mr Cusack said he hoped that his experience in overcoming his difficulties would help others who might find themselves in similar situations.

Mr Cusack, brother of former Cork goalkeeper, Donal óg Cusack, chronicled in his blog how he experienced a breakdown in his late teens and described how he came close to taking his own life but how the support of family and a therapist helped him on a journey of recovery.

“I decided one night death outweighed my desire for living. I decided I was going to kill myself . . . For some reason my mother never went to Mass (that evening) and it was ultimately a decision of hers that saved my life,” said Mr Cusack

He went on RTÉ’s Prime Time and told how meeting a therapist helped him to find his inner strength he never knew he had. We sat opposite each other in a converted cottage at the side of his house with a fire lighting in the corner. He looked at me with his warm eyes and said ‘I hear you haven’t been too well. How are you feeling ?’. . . I looked at him for about a minute or so and I began to cry.

“When the tears stopped, I talked and he listened intently. Driving home with my mother that night, I cried again, but it wasn’t tears of sadness, it was tears of joy. I knew that evening I was going to get better. There was finally a chink of light in the darkness.” Mr Cusack said that seeking help with his mental health problems required real bravery.

“It is an act of courage and strength, not weakness, to admit you are struggling. It is an act of courage to seek help. It is an act of courage to face up to your problems.”

* If you need help, there are many groups available to assist.

Pieta House may be contacted at 01 601000.

The Samaritans may be contacted at 1850 609090

Console may be contacted at 1800 201 890

Barry Roche

Barry Roche

(a data listing from elsewhere)
=====
# Crystal structures of Mg3Pm (computed, ±3 kJ/mol)

1) Fm-3m, 98.6 Å³ per formula unit, energy above the lowest 0.0 kJ/mol
   Pm: 14 Mg at 3.18–3.67 Å
   Mg: 8 Mg at 3.18 Å, 6 Pm at 3.67 Å
   Mg: 4 Mg at 3.18 Å, 4 Pm at 3.18 Å

2) P6_3/mmc, 101.7 Å³ per formula unit, energy above the lowest 8.1 kJ/mol
   Pm: 12 Mg at 3.27–3.36 Å, 6 Pm at 4.67 Å
   Mg: 8 Mg at 3.21–3.45 Å, 4 Pm at 3.27–3.36 Å

-----

Relaxed crystal structure (calculated, machine-learned potential, ±0.03 eV/atom)

### Na3CaTiP3O12
Space group Cc (No. 9), 80 atoms in the conventional cell
Cell: a = 15.226 Å, b = 8.886 Å, c = 8.805 Å, β = 123.82 °
Na ×4 at 0.2503 0.7791 0.4981; neighbours 6 O at 2.27–2.59 Å
Na ×4 at 0.5119 0.8827 0.7480; neighbours 8 O at 2.33–2.89 Å
Na ×4 at 0.8142 0.0530 0.8934; neighbours 7 O at 2.35–2.61 Å
Ca ×4 at 0.3862 0.7644 0.3525; neighbours 6 O at 2.13–2.36 Å
Ti ×4 at 0.6032 0.7374 0.1514; neighbours 6 O at 1.84–2.20 Å
P ×4 at 0.5011 0.5430 0.7789; neighbours 4 O at 1.48–1.62 Å
P ×4 at 0.6425 0.0886 0.0367; neighbours 4 O at 1.49–1.60 Å
P ×4 at 0.3563 0.1343 0.4531; neighbours 4 O at 1.49–1.59 Å
O ×4 at 0.3551 0.9677 0.4889; neighbours 1 P at 1.52 Å, 2 Na at 2.33–2.35 Å, 1 Ca at 2.36 Å
O ×4 at 0.6621 0.9156 0.0562; neighbours 1 P at 1.56 Å, 1 Ti at 2.20 Å, 3 Na at 2.40–2.57 Å
O ×4 at 0.5580 0.4225 0.7231; neighbours 1 P at 1.62 Å, 1 Ti at 1.84 Å
O ×4 at 0.9429 0.9646 0.8459; neighbours 1 P at 1.48 Å, 1 Ca at 2.22 Å, 1 Na at 2.35 Å
O ×4 at 0.7246 0.1641 0.2146; neighbours 1 P at 1.51 Å, 1 Ca at 2.23 Å, 2 Na at 2.38–2.52 Å
O ×4 at 0.2588 0.1756 0.2597; neighbours 1 P at 1.56 Å, 1 Ti at 2.08 Å, 2 Na at 2.27–2.61 Å
O ×4 at 0.6439 0.1361 0.8628; neighbours 1 P at 1.60 Å, 1 Ti at 1.96 Å, 2 Na at 2.56–2.81 Å
O ×4 at 0.3521 0.2374 0.5824; neighbours 1 P at 1.49 Å, 1 Ca at 2.13 Å, 1 Na at 2.35 Å
O ×4 at 0.5343 0.1182 0.9933; neighbours 1 P at 1.49 Å, 1 Ca at 2.14 Å, 2 Na at 2.45–2.89 Å
O ×4 at 0.4628 0.1772 0.4700; neighbours 1 P at 1.59 Å, 1 Ti at 1.97 Å, 1 Na at 2.51 Å
O ×4 at 0.4279 0.6437 0.6175; neighbours 1 P at 1.52 Å, 1 Ca at 2.31 Å, 3 Na at 2.41–2.59 Å
O ×4 at 0.5916 0.6395 0.9335; neighbours 1 P at 1.55 Å, 1 Ti at 2.02 Å, 2 Na at 2.27–2.57 Å
Volume 247.4 Å³ per formula unit, formation energy -2.762 eV/atom

-----

Polymorphs of K3Ta4F15 (calculated, ±3 kcal/mol)

A) P1, 351.0 Å³ per formula unit, relative energy 18.0 kcal/mol; a = 4.067 Å, b = 17.590 Å, c = 19.651 Å, α = 90.3 °, β = 90.9 °, γ = 92.7 °
   K: 6 to 11 F at 2.49–3.40 Å
   Ta: 6 F at 1.92–2.76 Å, 0 to 2 Ta at 2.61–2.71 Å
   F: 1 to 2 Ta at 1.92–2.76 Å, 0 to 3 K at 2.49–3.40 Å

B) Pc, 363.2 Å³ per formula unit, relative energy 0.0 kcal/mol; a = 4.067 Å, b = 18.825 Å, c = 19.243 Å, β = 99.6 °
   K: 6 to 10 F at 2.40–3.41 Å
   Ta: 4 to 6 F at 1.87–2.69 Å, 0 to 2 Ta at 2.53–2.84 Å
   F: 1 to 2 Ta at 1.87–2.69 Å, 0 to 3 K at 2.40–3.41 Å


Polymorphs of K3Tb (±3 kJ/mol)

1) Fm-3m, 224.1 Å³ per formula unit, energy above the lowest 67.2 kJ/mol
   K: 10 K at 4.18–4.82 Å, 4 Tb at 4.18 Å
   K: 8 K at 4.18 Å, 6 Tb at 4.82 Å
   Tb: 14 K at 4.18–4.82 Å
2) Cmcm, 223.4 Å³ per formula unit, energy above the lowest 0.0 kJ/mol
   K: 4 Tb at 4.04–4.69 Å, 8 K at 4.09–4.61 Å
   K: 10 K at 4.09–4.97 Å, 3 Tb at 4.22–4.42 Å
   Tb: 2 Tb at 3.36 Å, 11 K at 4.04–4.69 Å
3) I4/mmm, 221.4 Å³ per formula unit, energy above the lowest 63.2 kJ/mol
   K: 8 K at 4.20–4.32 Å, 4 Tb at 4.32 Å
   K: 4 Tb at 4.20 Å, 8 K at 4.32 Å
   Tb: 12 K at 4.20–4.32 Å


Polymorphs of K3Tc (±0.6 kcal/mol)
=====

Barry Roche is Southern Correspondent of The Irish Times